Its Exam season and we bring to you the list of 9 Things to Remember Before you Enter Your Exam Hall. Check out the details here:

List of 9 Things to Remember Before you Enter Your Exam Hall
1. Don’t Forget Anything Important
If your exams are approaching, make sure you have all of the supplies you’ll need with you. Your Ids, hall tickets, and any other necessary paperwork or stationery items should always be with you. The evening before your exam put them all in the same area. Because last-minute looking for these items might produce tension and fear, which can hurt your exam-taking capabilities. To avoid a last-minute scramble, place all of your test supplies on your table as soon as you enter the exam hall.
2. Reach the venue at least 20 minutes prior
Just to avoid last minute rush before your exams, it is advised to reach your respective venue 20 minutes before the mentioned time.
3. Examine the Questions Thoroughly
Before you begin tackling the questions, read the whole question paper from start to finish. You’ll be able to better manage your time and your ideas this way. You should, however, not spend a lot of time on this. A 3-hour test would need a 55-minute time spent for each portion, followed by 15 minutes for looking over the complete paper at the end.
4. Start with the Easiest Questions
There is no need to complete the sections in the test in the sequence in which they are given. There are a few factors that contribute to this: First and foremost, getting the first question in any order correct will enable you to relax and become more concentrated for the remainder of the test.
Furthermore, you will often complete a simple question more quickly, putting you ahead of time right from the outset. In addition, it implies that after the exam, you will most certainly have more time available to devote to the most difficult problems.
5. Pay Attention To Verbal Instructions
Make a point of paying close attention to vocal instructions since the majority of test papers include mistakes that may be addressed orally by the teacher. Consequently, you must pay attention to any spoken instructions given by the teacher as well as any messages posted on the blackboard throughout exam time.
6. Tackle Questions Smartly When Time Is Running
If you encounter yourself with just enough time to complete 1 question yet 2 questions still remain to be completed, the best course of action is to complete the first part of both questions. Frequently, you will get more marks in the early part of a problem than you will towards the conclusion. Additionally, if time is of the essence, bullet points might be a wonderful approach to get the details down as fast and efficiently as possible.
7. Continue To Be Calm Throughout The Exam
Attempt to take it easy without sacrificing speed, and avoid allowing stress to enter into your thoughts. As you go into the exam hall, remember to remain calm. There is nothing to be concerned about. Remember just that you will ace the test and nothing else. Just take it easy and don’t be too concerned about the pointers you’ve forgotten. Once you begin to write, there will always be a possibility that you may recall something. Ensure that you are well hydrated before entering the hall If you are permitted to bring a bottle of water into the hall, you may do so as well.
8. Don’t Drink An Excessive Amount of Water
Drinking too much water is not recommended; a mouthful of water per hour is plenty. Thirst would not be an issue throughout the test, but sipping many cups of water and wanting to use the restroom every 5 minutes will be. The sip is just meant to be a little distraction to allow your head and hand a break from working.
9. Don’t pay attention to other candidates
There is always this one student who would want an extra sheet of paper just 10-15 minutes into the exam. Do not get distracted by others’ pace, you do not know if they truly know all the answers. Focus on your own exam and your time-management plan.
All the best for your exams!

# Exercise
Keep only the lines below with "CH2".

# Given
/*
Bond dissociation enthalpies (calculated, gas phase, 298.15 K, some bonds left out, machine-learned potential, ±0.5 kcal/mol)

C=C(C)CPB(O)O:

bond	radicals formed	bond dissociation enthalpy (kcal/mol)
B-O	C=C(C)CP[B]O + hydroxyl radical, [OH]	145.1
C-H	[CH]=C(C)CPB(O)O + hydrogen atom, [H]	112.2
O-H	C=C(C)CPB([O])O + hydrogen atom, [H]	100.3
C-C	C=[C]CPB(O)O + methyl radical, [CH3]	98.9
C-C	C=[C]C + [CH2]PB(O)O	93.4
C-H	[CH2]C(=C)CPB(O)O + hydrogen atom, [H]	88.4
C-H	C=C(C)[CH]PB(O)O + hydrogen atom, [H]	84.7
B-P	C=C(C)C[PH] + O[B]O	83.0
P-H	C=C(C)C[P]B(O)O + hydrogen atom, [H]	81.5
C-P	[CH2]C(=C)C + OB(O)[PH]	58.9

C=CC=CC(=O)C(=O)O:

bond	radicals formed	bond dissociation enthalpy (kcal/mol)
C-C	vinyl radical, [CH]=C + [CH]=CC(=O)C(=O)O	118.0
C-H	C=CC=[C]C(=O)C(=O)O + hydrogen atom, [H]	112.7
C-H	[CH]=CC=CC(=O)C(=O)O + hydrogen atom, [H]	112.2
C-O	C=CC=CC(=O)[C]=O + hydroxyl radical, [OH]	107.9
C-H	C=C[C]=CC(=O)C(=O)O + hydrogen atom, [H]	104.1
C-C	[CH]=CC=C + O=[C]C(=O)O	102.4
C-H	C=[C]C=CC(=O)C(=O)O + hydrogen atom, [H]	96.1
C-C	C=CC=C[C]=O + O=[C]O	81.4

N#CCC(=O)OCBr:

bond	radicals formed	bond dissociation enthalpy (kcal/mol)
C-C	[C]#N + [CH2]C(=O)OCBr	111.7
C-H	N#CCC(=O)O[CH]Br + hydrogen atom, [H]	99.9
C-O	N#CC[C]=O + [O]CBr	96.3
C-H	N#C[CH]C(=O)OCBr + hydrogen atom, [H]	90.8
C-O	N#CCC([O])=O + [CH2]Br	88.0
C-C	[CH2]C#N + O=[C]OCBr	83.0
C-Br	[CH2]OC(=O)CC#N + bromine atom, [Br]	67.9

O=C(NCO)NCBr:

bond	radicals formed	bond dissociation enthalpy (kcal/mol)
O-H	[O]CNC(=O)NCBr + hydrogen atom, [H]	107.8
N-H	O=C([N]CO)NCBr + hydrogen atom, [H]	105.3
N-H	O=C([N]CBr)NCO + hydrogen atom, [H]	104.7
C-N	O=[C]NCBr + [NH]CO	98.0
C-H	O=C(N[CH]O)NCBr + hydrogen atom, [H]	97.3
C-H	O=C(N[CH]Br)NCO + hydrogen atom, [H]	96.9
C-N	O=[C]NCO + [NH]CBr	96.5
C-N	[NH]C(=O)NCBr + [CH2]O	94.8
C-O	[CH2]NC(=O)NCBr + hydroxyl radical, [OH]	94.2
C-N	[NH]C(=O)NCO + [CH2]Br	92.3
C-Br	[CH2]NC(=O)NCO + bromine atom, [Br]	65.0
*/

# Solution
C-C	C=[C]C + [CH2]PB(O)O	93.4
C-H	[CH2]C(=C)CPB(O)O + hydrogen atom, [H]	88.4
C-P	[CH2]C(=C)C + OB(O)[PH]	58.9
C-C	[C]#N + [CH2]C(=O)OCBr	111.7
C-O	N#CCC([O])=O + [CH2]Br	88.0
C-C	[CH2]C#N + O=[C]OCBr	83.0
C-Br	[CH2]OC(=O)CC#N + bromine atom, [Br]	67.9
C-N	[NH]C(=O)NCBr + [CH2]O	94.8
C-O	[CH2]NC(=O)NCBr + hydroxyl radical, [OH]	94.2
C-N	[NH]C(=O)NCO + [CH2]Br	92.3
C-Br	[CH2]NC(=O)NCO + bromine atom, [Br]	65.0